== Task ==
One line below contains "14.410". Quote it in full.

== Data ==
~~~
# Relaxed crystal structures (computed, from a machine-learned potential, ±0.03 eV per atom)

### W7O6F30
Space group P-1 (No. 2), 43 atoms in the conventional cell
Cell: a = 8.656 Å, b = 8.877 Å, c = 8.884 Å, α = 115.28 °, β = 99.47 °, γ = 99.28 °
W ×2; neighbours 5 F at 1.83 Å, 1 O at 1.88 Å
W ×1; neighbours 6 O at 1.90 Å
W ×2; neighbours 5 F at 1.83 Å, 1 O at 1.88 Å
W ×2; neighbours 5 F at 1.83 Å, 1 O at 1.88 Å
O ×2; neighbours 2 W at 1.88–1.90 Å
O ×2; neighbours 2 W at 1.88–1.90 Å
O ×2; neighbours 2 W at 1.88–1.90 Å
F ×2; neighbours 1 W at 1.84 Å
F ×2; neighbours 1 W at 1.83 Å
F ×2; neighbours 1 W at 1.83 Å
F ×2; neighbours 1 W at 1.83 Å
F ×2; neighbours 1 W at 1.83 Å
F ×2; neighbours 1 W at 1.83 Å
F ×2; neighbours 1 W at 1.83 Å
F ×2; neighbours 1 W at 1.83 Å
F ×2; neighbours 1 W at 1.83 Å
F ×2; neighbours 1 W at 1.84 Å
F ×2; neighbours 1 W at 1.84 Å
F ×2; neighbours 1 W at 1.84 Å
F ×2; neighbours 1 W at 1.83 Å
F ×2; neighbours 1 W at 1.84 Å
F ×2; neighbours 1 W at 1.84 Å
Volume 587.9 Å³ per formula unit, formation energy -109.60 eV per formula unit

### MgSeO4
Space group Cmcm (No. 63), 24 atoms in the conventional cell
Cell: a = 5.411 Å, b = 8.142 Å, c = 6.476 Å
Mg ×4; neighbours 6 O at 2.01–2.13 Å
Se ×4; neighbours 4 O at 1.61–1.65 Å
O ×8; neighbours 1 Se at 1.65 Å, 2 Mg at 2.13 Å
O ×8; neighbours 1 Se at 1.61 Å, 1 Mg at 2.01 Å
Volume 71.3 Å³ per formula unit, formation energy -10.24 eV per formula unit

# Relaxed crystal structures (±6 kJ/mol per atom)

### MgNi2
Space group P6_3/mmc (No. 194), 24 atoms in the conventional cell
Cell: a = 4.791 Å, c = 15.713 Å
Mg ×4 at 0.0000 0.0000 0.0931
Mg ×4 at 0.3333 0.6667 0.8442
Ni ×6 at 0.5000 0.5000 0.0000
Ni ×6 at 0.1643 0.8357 0.2500
Ni ×4 at 0.3333 0.6667 0.1254
Volume 39.0 Å³ per formula unit, formation energy -51 kJ/mol

### PmTl3
Space group Pm-3m (No. 221), 4 atoms in the conventional cell
Cell: a = 4.684 Å
Pm ×1 at 0.0000 0.0000 0.0000
Tl ×3 at 0.5000 0.5000 0.0000
Volume 102.8 Å³ per formula unit, formation energy -184 kJ/mol

### BaCaSi
Space group Pnma (No. 62), 12 atoms in the conventional cell
Cell: a = 8.495 Å, b = 5.034 Å, c = 9.130 Å
Ba ×4 at 0.0260 0.7500 0.1765
Ca ×4 at 0.3577 0.2500 0.0737
Si ×4 at 0.7796 0.7500 0.6081
Volume 97.6 Å³ per formula unit, formation energy -141 kJ/mol

### U24CrFe3
Space group C222 (No. 21), 56 atoms in the conventional cell
Cell: a = 5.304 Å, b = 14.408 Å, c = 14.410 Å
U ×4 at 0.7500 0.2500 0.8430
U ×4 at 0.2500 0.2500 0.3425
U ×8 at 0.2508 0.1573 0.7506
U ×8 at 0.7508 0.0561 0.8413
U ×8 at 0.2529 0.0573 0.3394
U ×8 at 0.2502 0.1598 0.9439
U ×8 at 0.7459 0.1595 0.4427
Cr ×2 at 0.5000 0.5000 0.5000
Fe ×2 at 0.5000 0.0000 0.0000
Fe ×2 at 0.0000 0.5000 0.5000
Fe ×2 at 0.0000 0.0000 0.0000
Volume 550.6 Å³ per formula unit, formation energy 65 kJ/mol
~~~

== Answer ==
Cell: a = 5.304 Å, b = 14.408 Å, c = 14.410 Å